Begin rant
If you read this blog you should already know that thanks to Bush Americans are on average poorer than ever before, not to mention enjoying relatively lower standards of living compared to Europe. Americans can mock Europe's socialized medicine all they want but ask them how they would feel about 5 to 6 weeks of vacation a year. I've yet to find a politician who could spin that as bad for you... of course could just tell you that you're busy working hard pursuing the American dream and you don't need all that vacation - working hard is patriotic, yada, yada, yada... Unforunately people are dumb enough to fall for that and not even think about why when standards are supposedly improving they need to work more and more and more...
And if you have half a brain you'd realize that pissing away over $1 trillion dollars (folks that's $3,333 per man, woman, child and illegal immigrant) on fighting Iraq has lead us to the point where we can only blow hot air at other nations who dare defy Uncle Sam. Team USA invade Iran? Not happening. Attack North Korea? No way. All of a sudden Bush thinks maybe he'll give diplomacy a chance. Scratch from the table that his own country would be rioting (not just protesting this time) in the streets if there was another war started in The (Old) White (boys) man (club) House. The US simply doesn't have the resources at hand to do engage any more enemy combatants, I mean it can't even protect its own borders, let alone remote ones.
Pasted in at this point: a table of results
=====
Crystal structure (computed, ±0.05 eV per atom)

### Na15W7N19
Space group P1 (No. 1), 82 atoms in the conventional cell
Cell: a = 6.183 Å, b = 11.587 Å, c = 18.633 Å, α = 91.81 °, β = 93.54 °, γ = 102.15 °
Na: neighbours 3 to 6 N at 2.26–3.11 Å
W: neighbours 4 N at 1.77–1.96 Å
N: neighbours 1 to 2 W at 1.77–1.96 Å, 2 to 5 Na at 2.26–3.11 Å
Volume 650.6 Å³ per formula unit, formation energy -17.03 eV per formula unit
=====
The article goes on here.
But the latest revelation is that oh boy, this country has gone dumb and dumber. The simple fact that the above are true is a testament to that fact. A smart populace doesn't put up with declining living standards, a smart populace doesn't support policies that actually make the country more vulnerable. Now we find that America has become a bunch of telly addicts and the media refuses to cover anything but pulp fiction. Anything remotely like an "issue" is off limits so we can become comfortably numb while we become comfortably dumb.
This shouldn't be any surprise to anyone who has been near a school recently and knows how instead of education the prime occupation of kids these days is remembering their A to Es - that's endless streams of A to E answers to multi-choice questions. Whatever happened to essay questions, or completely open ended questions where you might have to express and think for yourself? If all you've ever experienced is A to E questions where the right answer is on the paper somewhere (just roll the dice...) what that heck are you supposed to do in real life where the real answer is something you have to provide? Instead we now have some kind of institutionalized knowledge welfare where everyone expects at every step of the way to be handed a guaranteed right answer to life, the universe and everything on a plate. All they have to do is roll the dice and pick that answer - and if they don't, well they just got unlucky. Whatever happened to just "using your loaf?" (brain).
Instead kids are busy learning to talk with text and email abbreviations (BRB, BF, ROTFL etc.) they are also busy assimilating their entire knowledge base as some bizarre DNA like encoding of DABCEABCDEBABCDCAABEEACEDADBE... etc. and that is supposed to be their and this country's key to prosperity. My only question is just how bad does it have to get before this country just starts falling apart, I'll give it a generation at most so it won't be the global warming that gets us, it'll be global (or in this case local) dumbing that does it...
Assisting that increasing dumbness (and numbness) is America's collective obsession with "faith in god" which statistics claim is something like 90%. But when you really look at it you find that these days more people either don't believe, or don't have any strong convictions than those who are regular church going theists who have any clue of what they really believe (and even if you go to church on a weekly basis it has no real bearing on whether you actually believe or know what you believe - I've heard at some churches there's free food and wine available followed by a good old sing song, doesn't sound so bad...). I guess it shouldn't really come as any surprise that if America was going to do religion it would do it at least as badly as it does everything else these days (diplomacy, economics, health care, welfare, education). And yet the media continues to pander to the deep pocketed god-corps as freely as it does other corporations, so there really is no breaking out of their stranglehold any more than we can escape from the tyranny of the A to E generation. Sigh. Try and get some real publicity for non religious "free thought" and you'll be ostracized and ridiculed just like homosexuals and racial minorities were just a few decades ago.
End of rant